There is no way to express the horror and grief I feel this morning in the aftermath of the Connecticut school massacre. All I can do is pray for the parents, knowing that only God can comfort them. I cannot imagine what darkness filled the heart of the young man who gunned those children down. How do you look into the eyes of a terrified five-year-old and pull the trigger?
<<<
Relaxed crystal structures (calculated, from a machine-learned potential, ±3 kJ/mol per atom)

### BaCa2MgSi2O8
Space group P-3m1 (No. 164), 14 atoms in the conventional cell
Cell: a = 5.407 Å, c = 6.753 Å
Ba ×1 at 0.0000 0.0000 0.5000; neighbours 12 O at 2.73–3.12 Å
Ca ×2 at 0.3333 0.6667 0.1536; neighbours 10 O at 2.24–2.71 Å
Mg ×1 at 0.0000 0.0000 0.0000; neighbours 6 O at 2.03 Å
Si ×2 at 0.3333 0.6667 0.7218; neighbours 4 O at 1.60–1.63 Å
O ×6 at 0.1752 0.8248 0.8229; neighbours 1 Si at 1.63 Å, 1 Mg at 2.03 Å, 3 Ca at 2.68–2.71 Å, 1 Ba at 2.73 Å
O ×2 at 0.3333 0.6667 0.4848; neighbours 1 Si at 1.60 Å, 1 Ca at 2.24 Å, 3 Ba at 3.12 Å
Volume 171.0 Å³ per formula unit, formation energy -4569 kJ/mol
Same arrangement of atoms: RbK2PrV2O8, RbK2TmV2O8, RbK2DyV2O8, RbK2SmV2O8

### Ba2Sr3CaMg2Si4O16
Space group Pm (No. 6), 28 atoms in the conventional cell
Cell: a = 6.934 Å, b = 5.450 Å, c = 9.436 Å, β = 90.00 °
Ba ×1 at 0.5002 0.5000 0.0001; neighbours 12 O at 2.77–3.15 Å
Ba ×1 at 0.5004 0.0000 0.4999; neighbours 12 O at 2.76–3.15 Å
Sr ×1 at 0.8412 0.0000 0.8333; neighbours 10 O at 2.35–2.77 Å
Sr ×1 at 0.1578 0.0000 0.1679; neighbours 10 O at 2.35–2.77 Å
Sr ×1 at 0.1579 0.5000 0.6655; neighbours 10 O at 2.35–2.77 Å
Ca ×1 at 0.8357 0.5000 0.3338; neighbours 10 O at 2.28–2.82 Å
Mg ×1 at 0.0000 0.5000 0.0014; neighbours 6 O at 2.06–2.08 Å
Mg ×1 at 0.0001 0.0000 0.4987; neighbours 6 O at 2.04–2.06 Å
Si ×1 at 0.2753 0.5000 0.3331; neighbours 4 O at 1.61–1.64 Å
Si ×1 at 0.2718 0.0000 0.8335; neighbours 4 O at 1.59–1.64 Å
Si ×1 at 0.7272 0.0000 0.1688; neighbours 4 O at 1.59–1.64 Å
Si ×1 at 0.7272 0.5000 0.6645; neighbours 4 O at 1.59–1.64 Å
O ×2 at 0.1788 0.2626 0.4121; neighbours 1 Si at 1.64 Å, 1 Mg at 2.06 Å, 2 Sr at 2.72 Å, 1 Ba at 2.78 Å, 1 Ca at 2.81 Å
O ×2 at 0.1769 0.7621 0.9130; neighbours 1 Si at 1.64 Å, 1 Mg at 2.06 Å, 3 Sr at 2.74–2.77 Å, 1 Ba at 2.78 Å
O ×1 at 0.1797 0.5000 0.1748; neighbours 1 Si at 1.63 Å, 1 Mg at 2.06 Å, 2 Sr at 2.73 Å, 1 Ba at 2.77 Å, 1 Ca at 2.82 Å
O ×1 at 0.1762 0.0000 0.6749; neighbours 1 Si at 1.64 Å, 1 Mg at 2.06 Å, 3 Sr at 2.73–2.76 Å, 1 Ba at 2.79 Å
O ×2 at 0.8225 0.2398 0.0908; neighbours 1 Si at 1.64 Å, 1 Mg at 2.06 Å, 1 Ca at 2.70 Å, 2 Sr at 2.76 Å, 1 Ba at 2.78 Å
O ×2 at 0.8221 0.7364 0.5837; neighbours 1 Si at 1.64 Å, 1 Mg at 2.06 Å, 1 Ca at 2.69 Å, 2 Sr at 2.76 Å, 1 Ba at 2.77 Å
O ×1 at 0.8220 0.0000 0.3271; neighbours 1 Si at 1.63 Å, 1 Mg at 2.04 Å, 2 Ca at 2.73 Å, 1 Ba at 2.76 Å, 1 Sr at 2.77 Å
O ×1 at 0.8226 0.5000 0.8237; neighbours 1 Si at 1.64 Å, 1 Mg at 2.08 Å, 3 Sr at 2.73–2.76 Å, 1 Ba at 2.79 Å
O ×1 at 0.5075 0.5000 0.3334; neighbours 1 Si at 1.61 Å, 1 Ca at 2.28 Å, 3 Ba at 3.15 Å
O ×1 at 0.5018 0.0000 0.8332; neighbours 1 Si at 1.59 Å, 1 Sr at 2.35 Å, 3 Ba at 3.14 Å
O ×1 at 0.4974 0.0000 0.1673; neighbours 1 Si at 1.59 Å, 1 Sr at 2.35 Å, 3 Ba at 3.14 Å
O ×1 at 0.4974 0.5000 0.6660; neighbours 1 Si at 1.59 Å, 1 Sr at 2.35 Å, 3 Ba at 3.14 Å
Volume 356.6 Å³ per formula unit, formation energy -9179 kJ/mol

### Ba2Sr3CaMg2Si4O16
Space group P3m1 (No. 156), 28 atoms in the conventional cell
Cell: a = 5.451 Å, c = 13.856 Å
Ba ×1 at 0.6667 0.3333 0.2514; neighbours 12 O at 2.75–3.15 Å
Ba ×1 at 0.6667 0.3333 0.7489; neighbours 12 O at 2.79–3.15 Å
Sr ×1 at 0.0000 0.0000 0.9209; neighbours 10 O at 2.38–2.80 Å
Sr ×1 at 0.3333 0.6667 0.0798; neighbours 10 O at 2.33–2.77 Å
Sr ×1 at 0.3333 0.6667 0.5778; neighbours 10 O at 2.37–2.76 Å
Ca ×1 at 0.0000 0.0000 0.4187; neighbours 10 O at 2.26–2.76 Å
>>>
As the nation absorbs the shock and revulsion that such a catastrophe evokes, predictable hysteria is emerging. We need a villain in such a tragedy.
The most obvious villain is the National Rifle Association. But a craven Congress and conciliatory administration must share the guilt.
Democratic Congressman Jerrold Nadler spoke for many Americans when he called for an all-out war against the powerful lobbying organization. The New York representative is quoted in this morning as saying “the shooting should be a wake-up call to our crazy attitude to guns and the power of the gun lobby.”
According to the Salon article, Nadler “noted that other modern industrialized countries like the U.K., Sweden and Germany have fewer than 50 gun homicides every year, compared to the roughly 10,000 people killed in America. The difference, he said, is that the other countries have “rational gun control regimes,” while American politicians are afraid even to discuss gun control because of the gun lobby’s power.
The article further quotes Nadler as comparing the NRA to the Nine-Eleven terrorists. Here’s what he is quoted as saying:
Al-Qaida killed 3,000 people in the World Trade Center in 2001. The United States went to war because of that. Because of the NRA, we’ve lost 10,000 people last year unnecessarily. It’s time we went to war… You have to say the National Rifle Association is the enabler of mass murderers. And we’ve got to stomp on them instead of kowtowing to them.
Nadler is not alone in his condemnation of the NRA. The organization has earned widespread opprobrium by its obdurate opposition to any type of gun control, its lavish bribery of politicians who do its bidding and its venomous attacks on those who dare to suggest a sane approach to gun ownership.
But railing against the NRA is counter-productive. The association’s members are certainly not terrorists. The vast majority are decent, law-abiding citizens who like to hunt, target shoot or collect guns. Unfortunately, some of them go overboard. I cannot imagine why any ordinary citizen would want to own an assault rifle or a machine gun.
I believe it might be more helpful to take a civil approach to gun owners. The NRA should be invited to propose gun control legislation acceptable to its members. And the president should be the one to do the inviting.
Surely, after the repeated massacres that have shaken the nation in recent months, the NRA must realize its current position is untenable. Even the politicians whose pockets the lobbyists have lined must now face the urgent need for some form of gun control.
Next comes a table of results. The page continues afterwards.
## Polymorphs of BaSr2I6 (calculated, from a machine-learned potential, ±6 kJ/mol)

A) P2_1/c, 391.4 Å³ per formula unit, energy above the lowest 55.1 kJ/mol; a = 7.982 Å, b = 8.220 Å, c = 13.395 Å, β = 117.0 °
   Ba: 6 I at 3.35–3.41 Å
   Sr: 7 I at 3.29–3.70 Å
   I: 2 to 3 Sr at 3.29–3.70 Å, 1 Ba at 3.35–3.41 Å
B) P4_2/mnm, 447.0 Å³ per formula unit, energy above the lowest 39.4 kJ/mol; a = 7.720 Å, c = 14.999 Å
   Ba: 6 I at 3.38–3.41 Å
   Sr: 6 I at 3.25 Å
   I: 2 Sr at 3.25 Å, 1 Ba at 3.38–3.41 Å
C) P-1, 389.1 Å³ per formula unit, energy above the lowest 0.0 kJ/mol; a = 8.275 Å, b = 8.365 Å, c = 11.930 Å, α = 93.7 °, β = 100.4 °, γ = 105.3 °
   Ba: 7 I at 3.38–3.51 Å
   Sr: 7 I at 3.25–3.49 Å
   I: 1 to 4 Sr at 3.25–3.49 Å, 0 to 2 Ba at 3.38–3.51 Å

* * *

## Polymorphs of BaSr4Fe5O15 (±4 kcal/mol)

A) P4/mmm, 283.5 Å³ per formula unit, energy above the lowest 0.0 kcal/mol; a = 3.842 Å, c = 19.207 Å
   Ba: 12 O at 2.72–2.79 Å
   Sr: 12 O at 2.68–2.72 Å
   Fe: 6 O at 1.87–1.98 Å
   O: 2 Fe at 1.87–1.98 Å, 0 to 4 Ba at 2.72–2.79 Å, 0 to 4 Sr at 2.68–2.72 Å

B) Cmmm, 283.4 Å³ per formula unit, energy above the lowest 0.7 kcal/mol; a = 5.436 Å, b = 27.166 Å, c = 3.839 Å
   Ba: 12 O at 2.72–2.79 Å
   Sr: 12 O at 2.65–2.74 Å
   Fe: 6 O at 1.91–1.95 Å
   O: 2 Fe at 1.91–1.95 Å, 2 to 4 Sr at 2.65–2.74 Å, 0 to 2 Ba at 2.72–2.79 Å

* * *

## Polymorphs of BaSrCe2O6 (±7 meV/atom)

1) P4/mmm, 170.4 Å³ per formula unit, relative energy 109 meV/atom; a = 4.400 Å, c = 8.798 Å
   Ba (0.500, 0.500, 0.000): 12 O at 3.11–3.15 Å
   Sr (0.500, 0.500, 0.500): 12 O at 3.07–3.11 Å
   Ce (0.000, 0.000, 0.747): 6 O at 2.18–2.22 Å
   O (0.500, 0.000, 0.744): 2 Ce at 2.20 Å, 2 Sr at 3.07 Å, 2 Ba at 3.15 Å
   O (0.000, 0.000, 0.500): 2 Ce at 2.18 Å, 4 Sr at 3.11 Å
   O (0.000, 0.000, 0.000): 2 Ce at 2.22 Å, 4 Ba at 3.11 Å

2) P2_1/m, 162.7 Å³ per formula unit, relative energy 0 meV/atom; a = 6.096 Å, b = 8.658 Å, c = 6.166 Å, β = 90.1 °
   Ba (0.993, 0.750, 0.034): 10 O at 2.65–3.53 Å
   Sr (0.490, 0.250, 0.462): 8 O at 2.52–3.12 Å
   Ce (0.000, 0.000, 0.500): 6 O at 2.23–2.25 Å
   Ce (0.500, 0.000, 0.000): 6 O at 2.22–2.26 Å
   O (0.581, 0.250, 0.048): 2 Ce at 2.24 Å, 1 Sr at 2.61 Å, 2 Ba at 2.65–3.53 Å
   O (0.100, 0.750, 0.486): 2 Ce at 2.25 Å, 1 Sr at 2.52 Å, 2 Ba at 2.86–3.44 Å
   O (0.791, 0.959, 0.791): 2 Ce at 2.22 Å, 2 Ba at 2.65–3.04 Å, 1 Sr at 2.94 Å
   O (0.295, 0.055, 0.704): 2 Ce at 2.25 Å, 2 Sr at 2.55–3.12 Å, 1 Ba at 2.92 Å

3) Cmmm, 164.3 Å³ per formula unit, relative energy 39 meV/atom; a = 8.570 Å, b = 8.636 Å, c = 4.441 Å
   Ba (0.000, 0.000, 0.500): 12 O at 2.73–3.54 Å
   Sr (0.000, 0.500, 0.500): 8 O at 2.70–3.04 Å
   Ce (0.250, 0.250, 0.000): 6 O at 2.22–2.24 Å
   O (0.750, 0.750, 0.500): 2 Ce at 2.22 Å, 2 Ba at 3.04 Å, 2 Sr at 3.04 Å
   O (0.179, 0.500, 0.000): 2 Ce at 2.24 Å, 2 Sr at 2.70 Å, 2 Ba at 3.54 Å
   O (0.000, 0.816, 0.000): 2 Ce at 2.22 Å, 2 Ba at 2.73 Å

* * *

## Polymorphs of BaSrCeBiO6

A) F-43m, 165.9 Å³ per formula unit, relative energy 116 meV/atom; a = 8.722 Å
   Ba: 12 O at 3.08 Å
   Sr: 12 O at 3.08 Å
   Ce: 6 O at 2.19 Å
   Bi: 6 O at 2.17 Å
   O: 1 Bi at 2.17 Å, 1 Ce at 2.19 Å, 2 Sr at 3.08 Å, 2 Ba at 3.08 Å
B) P-1, 160.9 Å³ per formula unit, relative energy 0 meV/atom; a = 6.049 Å, b = 6.168 Å, c = 8.622 Å, α = 89.9 °, β = 90.0 °, γ = 89.8 °
   Ba: 10 O at 2.59–3.47 Å
   Sr: 8 O at 2.48–3.18 Å
   Ce: 6 O at 2.11–2.37 Å
   Bi: 6 O at 2.10–2.34 Å
Back to the page.
Screaming epithets at the NRA can be therapeutic for the screamers, but that will only solidify the members’ opposition to reform. It would be much more productive to approach the NRA and its members in a reasonable manner.
I cannot believe that even the most ardent First Amendment supporter could now argue in favor of unlimited access to the means of such carnage.
If the NRA refuses to cooperate, then I would agree with Representative Nadler that the time has come for the president and Congress to step up to the plate.
It might even be necessary for the American public to intervene. A massive march on Washington, like the ones that ended the Vietnam War, might help the politicians find the courage to act.
Americans can no longer stand idly by while so much innocent blood is being shed – even in kindergarten classrooms.
Photos show Adam Lanza, top left; a young woman awaiting news of her sister, a teacher at the school, top right; and a woman comforting a girl during a Friday vigil for victims (bottom).
Click here for news on the tragedy.
Click here for the article.
Click here for more on gun control.